[Task]
Starting at the line with "Li5FeTi6O16 polymorphs", write out the rest of the lines further on.

[Data]
~~~
# Li5FeTi6O16 polymorphs (calculated, from a machine-learned potential, ±7 meV/atom)

1) P1, 287.1 Å³ per formula unit, relative energy 34 meV/atom
   Li: 4 to 6 O at 1.95–2.11 Å
   Ti: 6 O at 1.78–2.18 Å, 0 to 1 Ti at 2.85–2.88 Å
   Fe: 4 O at 1.87–1.96 Å
   O: 2 to 3 Ti at 1.78–2.18 Å, 0 to 2 Li at 1.95–2.11 Å, 0 to 1 Fe at 1.87–1.96 Å
2) P2_1, 286.5 Å³ per formula unit, relative energy 0 meV/atom
   Li: 4 to 6 O at 1.95–2.13 Å
   Ti: 6 O at 1.82–2.16 Å, 0 to 1 Ti at 2.87 Å
   Fe: 4 O at 1.89 Å
   O: 2 to 3 Ti at 1.82–2.16 Å, 0 to 2 Li at 1.95–2.13 Å, 0 to 1 Fe at 1.89 Å
~~~

[Answer]
# Li5FeTi6O16 polymorphs (calculated, from a machine-learned potential, ±7 meV/atom)

1) P1, 287.1 Å³ per formula unit, relative energy 34 meV/atom
   Li: 4 to 6 O at 1.95–2.11 Å
   Ti: 6 O at 1.78–2.18 Å, 0 to 1 Ti at 2.85–2.88 Å
   Fe: 4 O at 1.87–1.96 Å
   O: 2 to 3 Ti at 1.78–2.18 Å, 0 to 2 Li at 1.95–2.11 Å, 0 to 1 Fe at 1.87–1.96 Å
2) P2_1, 286.5 Å³ per formula unit, relative energy 0 meV/atom
   Li: 4 to 6 O at 1.95–2.13 Å
   Ti: 6 O at 1.82–2.16 Å, 0 to 1 Ti at 2.87 Å
   Fe: 4 O at 1.89 Å
   O: 2 to 3 Ti at 1.82–2.16 Å, 0 to 2 Li at 1.95–2.13 Å, 0 to 1 Fe at 1.89 Å